**Exercise**
Repeat everything further down word for word.

**Given**
/*
Relaxed crystal structure (computed, machine-learned potential, ±5 kJ/mol per atom)

Sm2Co5Cu5
Space group Pmmm (No. 47), 12 atoms in the conventional cell
Cell: a = 4.038 Å, b = 5.038 Å, c = 8.525 Å
Sm ×1 at 0.5000 0.0000 0.5000
Sm ×1 at 0.5000 0.5000 0.0000
Co ×2 at 0.5000 0.0000 0.8459
Co ×2 at 0.5000 0.5000 0.3407
Co ×1 at 0.0000 0.0000 0.0000
Cu ×1 at 0.0000 0.5000 0.5000
Cu ×4 at 0.0000 0.2505 0.7510
Volume 173.4 Å³ per formula unit, formation energy -45 kJ/mol
*/

**Solution**
Relaxed crystal structure (computed, machine-learned potential, ±5 kJ/mol per atom)

Sm2Co5Cu5
Space group Pmmm (No. 47), 12 atoms in the conventional cell
Cell: a = 4.038 Å, b = 5.038 Å, c = 8.525 Å
Sm ×1 at 0.5000 0.0000 0.5000
Sm ×1 at 0.5000 0.5000 0.0000
Co ×2 at 0.5000 0.0000 0.8459
Co ×2 at 0.5000 0.5000 0.3407
Co ×1 at 0.0000 0.0000 0.0000
Cu ×1 at 0.0000 0.5000 0.5000
Cu ×4 at 0.0000 0.2505 0.7510
Volume 173.4 Å³ per formula unit, formation energy -45 kJ/mol